[Given]
Computed bond dissociation enthalpies (gas phase, 298.15 K, machine-learned potential, ±2 kJ/mol)

**CC(=O)Nc1cc(CO)ccn1**

bond: radicals formed | bond dissociation enthalpy (kJ/mol)
C-O: [CH2]c1ccnc(NC(C)=O)c1 + hydroxyl radical ([OH]) | 345
C-H: CC(=O)Nc1cc([CH]O)ccn1 + hydrogen atom ([H]) | 347
C-N: acetyl radical (C[C]=O) + [NH]c1cc(CO)ccn1 | 367
C-C: methyl radical ([CH3]) + O=[C]Nc1cc(CO)ccn1 | 371
C-H: [CH2]C(=O)Nc1cc(CO)ccn1 + hydrogen atom ([H]) | 410
C-C: CC(=O)Nc1c[c]ccn1 + [CH2]O | 416
O-H: CC(=O)Nc1cc(C[O])ccn1 + hydrogen atom ([H]) | 439
N-H: CC(=O)[N]c1cc(CO)ccn1 + hydrogen atom ([H]) | 439
C-H: CC(=O)Nc1cc(CO)c[c]n1 + hydrogen atom ([H]) | 452
C-N: CC([NH])=O + OCc1c[c]ncc1 | 466
C-H: CC(=O)Nc1[c]c(CO)ccn1 + hydrogen atom ([H]) | 477
C-H: CC(=O)Nc1cc(CO)[c]cn1 + hydrogen atom ([H]) | 482

**CC(=O)Nc1cc(Cc2ccccc2)ccn1**

C-H: CC(=O)Nc1cc([CH]c2ccccc2)ccn1 + hydrogen atom ([H]) | 350
C-N: acetyl radical (C[C]=O) + [NH]c1cc(Cc2ccccc2)ccn1 | 366
C-C: methyl radical ([CH3]) + O=[C]Nc1cc(Cc2ccccc2)ccn1 | 370
C-C: CC(=O)Nc1c[c]ccn1 + benzyl radical ([CH2]c1ccccc1) | 382
C-C: [CH2]c1ccnc(NC(C)=O)c1 + phenyl radical ([c]1ccccc1) | 384
C-H: [CH2]C(=O)Nc1cc(Cc2ccccc2)ccn1 + hydrogen atom ([H]) | 410
N-H: CC(=O)[N]c1cc(Cc2ccccc2)ccn1 + hydrogen atom ([H]) | 437
C-H: CC(=O)Nc1cc(Cc2ccccc2)c[c]n1 + hydrogen atom ([H]) | 452
C-N: CC([NH])=O + [c]1cc(Cc2ccccc2)ccn1 | 465
C-H: CC(=O)Nc1cc(Cc2[c]cccc2)ccn1 + hydrogen atom ([H]) | 471
C-H: CC(=O)Nc1cc(Cc2c[c]ccc2)ccn1 + hydrogen atom ([H]) | 471
C-H: CC(=O)Nc1cc(Cc2cc[c]cc2)ccn1 + hydrogen atom ([H]) | 472
C-H: CC(=O)Nc1[c]c(Cc2ccccc2)ccn1 + hydrogen atom ([H]) | 477
C-H: CC(=O)Nc1cc(Cc2ccccc2)[c]cn1 + hydrogen atom ([H]) | 479

**CC(=O)Nc1cc(N)ccn1**

C-C: methyl radical ([CH3]) + Nc1ccnc(N[C]=O)c1 | 370
C-N: acetyl radical (C[C]=O) + [NH]c1cc(N)ccn1 | 370
N-H: CC(=O)Nc1cc([NH])ccn1 + hydrogen atom ([H]) | 405
C-H: [CH2]C(=O)Nc1cc(N)ccn1 + hydrogen atom ([H]) | 410
N-H: CC(=O)[N]c1cc(N)ccn1 + hydrogen atom ([H]) | 441
C-N: CC(=O)Nc1c[c]ccn1 + amino radical ([NH2]) | 448
C-H: CC(=O)Nc1cc(N)c[c]n1 + hydrogen atom ([H]) | 452
C-N: CC([NH])=O + Nc1c[c]ncc1 | 467
C-H: CC(=O)Nc1[c]c(N)ccn1 + hydrogen atom ([H]) | 480
C-H: CC(=O)Nc1cc(N)[c]cn1 + hydrogen atom ([H]) | 481

**CC(=O)Nc1cc(S)ccn1**

S-H: CC(=O)Nc1cc([S])ccn1 + hydrogen atom ([H]) | 356
C-N: acetyl radical (C[C]=O) + [NH]c1cc(S)ccn1 | 369
C-S: CC(=O)Nc1c[c]ccn1 + sulfanyl radical ([SH]) | 371
C-C: methyl radical ([CH3]) + O=[C]Nc1cc(S)ccn1 | 372
C-H: [CH2]C(=O)Nc1cc(S)ccn1 + hydrogen atom ([H]) | 410
N-H: CC(=O)[N]c1cc(S)ccn1 + hydrogen atom ([H]) | 433
C-H: CC(=O)Nc1cc(S)c[c]n1 + hydrogen atom ([H]) | 453
C-N: CC([NH])=O + Sc1c[c]ncc1 | 466
C-H: CC(=O)Nc1[c]c(S)ccn1 + hydrogen atom ([H]) | 477
C-H: CC(=O)Nc1cc(S)[c]cn1 + hydrogen atom ([H]) | 481

* * *

Proton affinities of CC(=O)CCCC(F)(F)F, computed (isolated molecules, 298.15 K, machine-learned potential, ±2 kJ/mol)

ion formed,atom,proton affinity (kJ/mol)
CC(=[OH+])CCCC(F)(F)F,O,821

* * *

Bonds broken and formed, computed (isolated molecules, 298.15 K, bond dissociation enthalpies in kcal/mol, from a machine-learned potential, ±0.6 kcal/mol)

CC(C)N1CCN(C(C)(C)C)CC1 + CCl -> CN1CCN(C(C)(C)C)CC1 + CC(C)Cl; broken N-C in CC(C)N1CCN(C(C)(C)C)CC1 78.7, C-Cl in CCl 83.6; formed N-C in CN1CCN(C(C)(C)C)CC1 80.7, C-Cl in CC(C)Cl 85.3; ΔH 162.3 - 166.0 = -3.7 kcal/mol

[Exercise]
Count the lines above that hold "hydroxyl".

[Solution]
1

Start reviewing process: 20 November 2023
Position: PhD position
Start reviewing process: 20 November 2023
Here is the description:
PhD position - Hidden water and landscape erosion: Understanding the link between storage, release, and catastrophic erosion:
Catastrophic floods and sustained droughts will be increasing as our climate changes. It is uncertain how this change will impact flow pathways and sediment yield within the watersheds of major rivers during hydrological extremes. A crucial element in the routing of discharge, and its erosive impact on landscapes, is subsurface storage of water and its pathways within the critical zone. While water in the subsurface will not directly contribute to local erosion, it will lead to a quick hydraulic response in the larger drainage network, with associated consequences on incision, bank erosion, and increased transport capacities. The challenge is in both observing and predicting change in subsurface water amounts and fluxes.
In this PhD you will join a partnership of four research institutes in Germany (University of Göttingen & GFZ Potsdam) and France (IFPEN & Université de Rennes) to develop methods to numerically model landscape erosion and sediment transport as a function of both surface and groundwater. To do this you will help deploy a network of seismic and hydrological stations to monitor both surface fluxes and change in subsurface saturation within small upland catchments in the Eifel region of Germany. This will involve at least two field missions to the Ahr catchment and an extended period of knowledge exchange at GFZ Potsdam (several weeks). Building on the observations you will develop methods to model the interaction between the surface and the subsurface. The hoped for outcome is a numerical model that is capable of predicting the risk of future catastrophic floods on a 10-to-100-year timescale that will cause significant erosion and damage.
This PhD will be at the leading edge of the application of sedimentology and geomorphology to one of the most important environmental problems of this century. It will give training in the code development using the latest technologies (from sharing development codes through Jupyter notebooks to using advanced C++ libraries to speed up calculations) and through the national and international collaborations will provide opportunities to work closely with both the observations from the field as well as the mathematical and physical modelling.
Scientific discipline: Earth and environmental science, physical sciences, applied mathematics.
Competences: applied numerical modelling, hydrology, hydrogeology, geomorphology, sedimentology, fluvial dynamics.
Key Words: Groundwater, landscape evolution modelling, environmental seismology
When: Starting early spring 2024
Where: IFP Energies Nouvelles, Rueil-Malmaison (Paris suburb), France
Project team: Christoff Andermann (Université de Rennes, France), John Armitage (IFP Energies Nouvelles, France), Micha Dietze (University of Göttingen, Germany), Niels Hovius (GFZ Potsdam, Germany)
John Armitage
Ingénieur de Recherche
IFP Energies nouvelles
1 et 4 avenue de Bois-Préau